Special Announcements
These announcements can also be found in the bulletin, handed out at every church service. If you would like a PDF copy, please reach out to stpaullcmswburg@gmail.com to receive an email copy.
- Book Study: Our next book study on "The Spirituality of the Cross" will be on Thursdays at 6:30 pm. Everyone is welcome to join us. Sign-up for a copy of the book at church near the Sunday School rooms or order one from Amazon. We will meet every Thursday at 6:30 pm through the months of October and November. Even if you can’t meet with us, I encourage you to read this book; you will grow in your knowledge and understanding of the wonderful blessings of “Lutheran spirituality” that are rooted in the gifts of Christ that strengthen us for our journey through life.​​
- Advent season is coming up quickly. We will be serving a meal before the 6:30pm worship services. The dates that are available are: Dec 11th & 18. Please contact the church office if you are interested in serving one of the meals which start at 5:00pm.​​
- Tuesday morning Bible study bring your Mites with you on Tuesday December 3rd.
- Last Sunday Before Christmas Trivia and Brunch Potluck: Bring your favorite brunch dish and join us for fun, food, and fellowship right after the Divine Service on December 22. There will be a Christmas Bible Trivia game with exciting prizes for the top three scores! Everyone is invited, even if you aren't able to bring a dish, I am sure there will be plenty of food. Hope to see everyone there!
[numbers from a calculation, not part of this piece]
/*
# Crystal structures (computed, ±0.03 eV per atom)

ReCl3O3
Space group P-1 (No. 2), 14 atoms in the conventional cell
Cell: a = 5.090 Å, b = 5.923 Å, c = 9.599 Å, α = 96.10 °, β = 99.51 °, γ = 97.07 °
Re ×2 at 0.6403 0.7107 0.8065; neighbours 3 O at 1.68–1.96 Å, 2 Cl at 2.26–2.29 Å
Cl ×2 at 0.1789 0.7594 0.5385; neighbours 1 O at 1.67 Å
Cl ×2 at 0.3870 0.3794 0.6960; neighbours 1 Re at 2.26 Å
Cl ×2 at 0.9046 0.0583 0.8244; neighbours 1 Re at 2.29 Å
O ×2 at 0.9166 0.5825 0.8520; neighbours 1 Re at 1.70 Å
O ×2 at 0.4929 0.7504 0.9502; neighbours 1 Re at 1.68 Å
O ×2 at 0.4830 0.8447 0.6399; neighbours 1 Cl at 1.67 Å, 1 Re at 1.96 Å
Volume 140.4 Å³ per formula unit, formation energy -5.60 eV per formula unit

---

ReS2ClO9
Space group P-1 (No. 2), 26 atoms in the conventional cell
Cell: a = 7.001 Å, b = 7.665 Å, c = 7.915 Å, α = 89.20 °, β = 79.61 °, γ = 67.38 °
Re ×2 at 0.7649 0.7009 0.3063; neighbours 5 O at 1.67–2.17 Å, 1 Cl at 2.22 Å
S ×2 at 0.0932 0.2629 0.1262; neighbours 4 O at 1.41–1.61 Å
S ×2 at 0.6553 0.3487 0.2209; neighbours 4 O at 1.41–1.63 Å
Cl ×2 at 0.0039 0.8222 0.3184; neighbours 1 Re at 2.22 Å
O ×2 at 0.5435 0.8953 0.3577; neighbours 1 Re at 1.67 Å
O ×2 at 0.7793 0.5883 0.4900; neighbours 1 Re at 1.68 Å
O ×2 at 0.1683 0.1409 0.2549; neighbours 1 S at 1.41 Å
O ×2 at 0.2246 0.2084 0.9554; neighbours 1 S at 1.46 Å, 1 Re at 2.17 Å
O ×2 at 0.0334 0.4650 0.1700; neighbours 1 S at 1.47 Å, 1 Re at 2.16 Å
O ×2 at 0.8804 0.2482 0.0895; neighbours 2 S at 1.61–1.63 Å
O ×2 at 0.5133 0.3119 0.1363; neighbours 1 S at 1.41 Å
O ×2 at 0.6844 0.2876 0.3875; neighbours 1 S at 1.42 Å
O ×2 at 0.6225 0.5571 0.2087; neighbours 1 S at 1.53 Å, 1 Re at 1.99 Å
Volume 192.5 Å³ per formula unit, formation energy -16.87 eV per formula unit

---

Sr5Re3ClO15
Space group Pnma (No. 62), 96 atoms in the conventional cell
Cell: a = 7.379 Å, b = 18.343 Å, c = 10.506 Å
Sr ×4 at 0.7794 0.2500 0.9897; neighbours 9 O at 2.58–3.03 Å, 2 Cl at 3.02–3.72 Å
Sr ×8 at 0.7626 0.8908 0.8865; neighbours 8 O at 2.57–3.07 Å, 1 Cl at 3.01 Å
Sr ×8 at 0.9996 0.5853 0.2539; neighbours 9 O at 2.50–2.69 Å
Re ×8 at 0.2939 0.9424 0.9408; neighbours 5 O at 1.74–1.83 Å
Re ×4 at 0.7208 0.2500 0.6470; neighbours 5 O at 1.72–1.84 Å
Cl ×4 at 0.3663 0.7500 0.7413; neighbours 4 Sr at 3.01–3.72 Å
O ×8 at 0.4218 0.8182 0.4291; neighbours 1 Re at 1.82 Å, 3 Sr at 2.61–2.67 Å
O ×8 at 0.2361 0.9683 0.1043; neighbours 1 Re at 1.83 Å, 3 Sr at 2.55–2.64 Å
O ×4 at 0.5799 0.7500 0.0615; neighbours 1 Re at 1.72 Å, 1 Sr at 2.71 Å
O ×8 at 0.2487 0.8176 0.2252; neighbours 1 Re at 1.84 Å, 3 Sr at 2.58 Å
O ×8 at 0.9474 0.9485 0.6949; neighbours 1 Re at 1.82 Å, 3 Sr at 2.60–2.69 Å
O ×8 at 0.5366 0.1166 0.9890; neighbours 1 Re at 1.81 Å, 3 Sr at 2.55–3.03 Å
O ×8 at 0.7276 0.4643 0.6001; neighbours 1 Re at 1.83 Å, 3 Sr at 2.50–2.69 Å
O ×8 at 0.1263 0.6174 0.8890; neighbours 1 Re at 1.74 Å, 3 Sr at 2.69–3.07 Å
Volume 355.5 Å³ per formula unit, formation energy -59.93 eV per formula unit

---

Re2Te4Cl22O
Space group P2_1/c (No. 14), 58 atoms in the conventional cell
Cell: a = 9.251 Å, b = 10.786 Å, c = 17.508 Å, β = 111.00 °
Re ×4 at 0.9389 0.9197 0.5775; neighbours 1 O at 1.86 Å, 5 Cl at 2.33–2.42 Å
Te ×4 at 0.1928 0.7867 0.9908; neighbours 4 Cl at 2.29–2.82 Å
Te ×4 at 0.3441 0.4114 0.1622; neighbours 4 Cl at 2.29–2.83 Å
Cl ×4 at 0.3198 0.0234 0.4953; neighbours 1 Re at 2.35 Å
Cl ×4 at 0.1029 0.9161 0.8803; neighbours 1 Te at 2.29 Å
Cl ×4 at 0.5368 0.7195 0.3277; neighbours 1 Te at 2.32 Å
*/
-- end --
- Altar Guild is selling Poinsettias for $9.00 each, before and after the worship services. Stop buy and sign up for yours today
- Advent season is coming up quickly. We will be serving a meal before the 6:30pm worship services. The date that is available is: December 18th. Please contact the church office if you are interested in serving one of the meals which start at 5:00pm
- LYF will be serving a meal on December 4th. Serving starts at 5:00pm
- LYF has a Christmas Tree Card display on the south wall in the fellowship hall. There are envelopes with dollar amounts on each one. Pick a envelope you would like. Put your money or checks made out to St. Paul LYF in the envelope and leave in the box below the cards. This money is being raised to help with the cost of the Youth Convention in the summer of 2025.
- Dart ball—We are preparing for the upcoming Dart ball season that will begin in January. If your church would like to put together a team or if you would like to join an existing team, please reach out to Eric Wardenburg at 319-330-5323 or wardenburgeric@gmail.com. Please reach out with any questions.
- ILSTO: If you have an RMD on your own account or an inherited account and you do not need the funds, donating to ILSTO is a great option. Your required withdrawal will be included in your taxable income and cannot be rolled into other tax-deferred accounts. However, donating your RMD to ILSTO is a qualified charitable distribution (QCD). In addition to this, you will receive a 75% tax credit on your Iowa taxes! To get more information for donating to the ILSTO go online to www.iowalutheransto.com or call Dewey Torkelson at 712-260-2991.
- Blessings to Rylan Clevie Smith who was baptized on November 24th. Rylan is the son of Kenisha Doehrmann and Zach Smith. Grandparents Kenton & Kim Doehrmann. Sponsors are Chloe Roberts and Channing Fraker.​​
- Orphan grain train has need for hygiene kits to share with those affected by the two recent hurricanes in the United States. Would you like to purchase items for a hygiene kit? One hygiene kit contains: One bath towel, One Wash cloth, One bath bar of soap a plastic bar soap holder, a sturdy comb, six Band-Aids, one small package of Kleenex, one nail clippers. If you can purchase and donate one or all of these items to the church, the evangelism committee will see that they get bundled and sent to orphan grain train along with quilts made by the Peacemakers at church. Look for a box at the west entrance to put the items. Thank you for your generosity. Praise God from whom all blessings flow.​​​​​​
- Highlighted Birthdays and Anniversaries listed below. We highlight children’s, decade, and 80+ birthdays. We highlight 1st year, each 5 years, and 50+ years wedding anniversaries. Please let us know if you would like other birthdays and anniversaries added to the highlighted list. Complete lists of birthdays and anniversaries are posted on the bulletin board at the west entrance.​
Dec. 1 - Ethan Uhlmann, 8
Dec. 1 - Robert and Carol Helle, 45th
Dec. 3 - Dalton Harper, 11
Dec. 3 - Andrea Nebergall, 50
Dec. 4 - Vernon and Shirley Schmidt, 64th
Dec. 5 - Jade Pasturczak, 8
Dec. 5 - KayLynn Martinson, 11
Dec. 7 - Jacquelyn Garringer, 15
Dec. 7 - Richard Wardenburg, 82
Dec. 8 - Brad Miller, 60
Dec. 12 - Joshua Huber, 2
Dec. 12 - Malakai Huber, 2
Dec. 14 - Coleman Carder, 12
Dec. 14 - Norman and Lorraine Grimm, 68th
Pasted in at this point: calculated results
<<<
# Crystal structures of NaPu (computed, ±7 meV/atom)

1) R-3, 64.4 Å³ per formula unit, relative energy 362 meV/atom; a = 12.521 Å, c = 8.540 Å
   Na (0.845, 0.399, 0.990): 5 Na at 3.32–3.41 Å, 6 Pu at 3.37–3.86 Å
   Pu (0.938, 0.713, 0.021): 5 Pu at 3.29–3.51 Å, 6 Na at 3.37–3.86 Å

2) C2/m, 59.6 Å³ per formula unit, relative energy 0 meV/atom; a = 4.644 Å, b = 4.667 Å, c = 16.489 Å, β = 90.1 °
   Na (0.997, 0.500, 0.184): 8 Na at 3.29–3.83 Å, 4 Pu at 3.75 Å
   Na (0.500, 0.500, 0.000): 12 Na at 3.29–3.83 Å
   Pu (0.500, 0.000, 0.500): 16 Pu at 3.24–4.67 Å
   Pu (0.500, 0.500, 0.638): 13 Pu at 3.24–4.67 Å, 4 Na at 3.75 Å

* * *

Mg6NiAlO8 polymorphs (computed, ±7 meV/atom)

1) P4/mmm, 146.5 Å³ per formula unit, energy above the lowest 61 meV/atom; a = 4.105 Å, c = 8.696 Å
   Mg: 6 O at 1.98–2.44 Å
   Al: 6 O at 1.91–2.05 Å
   Ni: 6 O at 2.05–2.36 Å
   O: 0 to 2 Al at 1.91–2.05 Å, 2 to 6 Mg at 1.98–2.44 Å, 0 to 2 Ni at 2.05–2.36 Å
2) P4/mmm, 146.4 Å³ per formula unit, energy above the lowest 0 meV/atom; a = 4.114 Å, c = 8.647 Å
   Mg: 6 O at 2.06–2.23 Å
   Al: 6 O at 1.79–2.06 Å
   Ni: 4 O at 2.06 Å
   O: 0 to 2 Al at 1.79–2.06 Å, 4 to 6 Mg at 2.06–2.23 Å, 0 to 2 Ni at 2.06 Å
>>>
-- end --
Dec. 16 - Shirley Walters, 89
Dec. 22 - Ben Roberts, 20
Dec. 25 - Macy Berg, 1
Dec. 26 - Gavin Wardenburg, 12
Dec. 28 - Dale Lane, 60
-- a table of results --
/*
Polymorphs of LiCrH8P3O13 (computed, ±7 meV/atom)

A) P-1, 248.2 Å³ per formula unit, relative energy 0 meV/atom
   Li: 6 O at 1.97–2.29 Å
   Cr: 6 O at 2.02–2.52 Å
   P: 4 O at 1.47–1.62 Å
   H: 1 O at 0.96–0.99 Å
   O: 0 to 2 P at 1.47–1.62 Å, 0 to 1 Cr at 2.02–2.52 Å, 0 to 2 H at 0.96–0.99 Å, 0 to 1 Li at 1.97–2.29 Å

B) P-1, 268.9 Å³ per formula unit, relative energy 17 meV/atom
   Li: 4 O at 1.92–2.16 Å
   Cr: 4 O at 2.02–2.05 Å
   P: 4 O at 1.47–1.63 Å
   H: 1 O at 0.97–1.00 Å
   O: 0 to 2 H at 0.97–1.00 Å, 0 to 1 Li at 1.92–2.16 Å, 0 to 2 P at 1.47–1.63 Å, 0 to 1 Cr at 2.02–2.05 Å

Crystal structures (±0.05 eV per atom)

### Li2CrH16P4O20
Space group P2_1/c (No. 14), 86 atoms in the conventional cell
Cell: a = 7.048 Å, b = 10.470 Å, c = 11.827 Å, β = 115.99 °
Li ×4 at 0.2041 0.8346 0.9535; neighbours 6 O at 2.08–2.37 Å
Cr ×2 at 0.5000 0.5000 0.0000; neighbours 6 O at 2.03–2.45 Å
P ×4 at 0.6751 0.7412 0.4108; neighbours 4 O at 1.50–1.57 Å
P ×4 at 0.0393 0.5460 0.7752; neighbours 4 O at 1.50–1.58 Å
H ×4 at 0.7746 0.1166 0.4063; neighbours 1 O at 0.97 Å
H ×4 at 0.6765 0.4618 0.3190; neighbours 1 O at 0.98 Å
H ×4 at 0.4867 0.0672 0.0995; neighbours 1 O at 1.00 Å
H ×4 at 0.4957 0.8776 0.1787; neighbours 1 O at 0.98 Å
H ×4 at 0.4376 0.6873 0.1465; neighbours 1 O at 0.98 Å
H ×4 at 0.1357 0.2171 0.7261; neighbours 1 O at 1.00 Å
H ×4 at 0.9090 0.9263 0.5681; neighbours 1 O at 1.00 Å
H ×4 at 0.8930 0.6041 0.5455; neighbours 1 O at 1.01 Å
O ×4 at 0.8877 0.6659 0.4782; neighbours 1 H at 1.01 Å, 1 P at 1.57 Å, 1 Li at 2.37 Å
O ×4 at 0.6390 0.7577 0.2764; neighbours 1 P at 1.51 Å
O ×4 at 0.5032 0.1582 0.0792; neighbours 1 H at 1.00 Å, 1 P at 1.57 Å, 1 Li at 2.26 Å
O ×4 at 0.2721 0.5249 0.8176; neighbours 1 P at 1.51 Å, 1 Cr at 2.06 Å
O ×4 at 0.6135 0.4373 0.3750; neighbours 2 H at 0.98 Å, 1 Li at 2.15 Å
O ×4 at 0.6801 0.1612 0.4326; neighbours 2 H at 0.97 Å, 1 Li at 2.19 Å, 1 Cr at 2.45 Å
O ×4 at 0.6878 0.8641 0.4797; neighbours 1 P at 1.50 Å, 1 Cr at 2.03 Å
O ×4 at 0.0311 0.9745 0.6319; neighbours 1 H at 1.00 Å, 1 P at 1.58 Å
O ×4 at 0.9883 0.1936 0.7081; neighbours 1 H at 1.00 Å, 1 P at 1.58 Å, 1 Li at 2.32 Å
O ×4 at 0.1025 0.0059 0.8569; neighbours 1 P at 1.50 Å, 1 Li at 2.08 Å
Volume 392.2 Å³ per formula unit, formation energy -74.62 eV per formula unit

### YbCuSi
Space group P6_3/mmc (No. 194), 6 atoms in the conventional cell
Cell: a = 4.120 Å, c = 7.285 Å
Yb ×2 at 0.0000 0.0000 0.5000; neighbours 6 Si at 3.00 Å, 6 Cu at 3.00 Å, 8 Yb at 3.64–4.12 Å
Cu ×2 at 0.6667 0.3333 0.2500; neighbours 3 Si at 2.38 Å, 6 Yb at 3.00 Å
Si ×2 at 0.3333 0.6667 0.2500; neighbours 3 Cu at 2.38 Å, 6 Yb at 3.00 Å
Volume 53.5 Å³ per formula unit, formation energy -1.45 eV per formula unit
Same arrangement of atoms: LaPdSb, TbCuSn, EuAuSb, EuAgAs

### Lu3Sn
Space group P6_3/mmc (No. 194), 8 atoms in the conventional cell
Cell: a = 6.640 Å, c = 5.384 Å
Lu ×6 at 0.3380 0.1690 0.7500; neighbours 12 Lu at 3.27–4.66 Å, 4 Sn at 3.29–3.32 Å
Sn ×2 at 0.6667 0.3333 0.2500; neighbours 12 Lu at 3.29–3.32 Å
Volume 102.8 Å³ per formula unit, formation energy -1.70 eV per formula unit
Same arrangement of atoms: Nd3Np

Polymorphs of CrH10SO9 (±3 kcal/mol)

A) P1, 215.3 Å³ per formula unit, relative energy 60.9 kcal/mol
   Cr: 4 to 5 O at 1.58–2.55 Å
   H: 1 O at 0.96–0.99 Å
   S: 3 O at 1.48–1.67 Å
   O: 0 to 1 S at 1.48–1.67 Å, 0 to 2 H at 0.96–0.99 Å, 0 to 1 Cr at 1.58–2.55 Å
B) P-1, 183.8 Å³ per formula unit, relative energy 0.0 kcal/mol
   Cr: 6 O at 2.03–2.43 Å
*/
The page goes on here.
Dec. 30 - Robert and Helen Kozishek, 52nd
- Those in need of prayers or who are sick or in hospital:
Arlene Arp
Carolyn Crew
Alyssa Perry (Daughter of Barry & Lori Kahler)
Mellissa Zuber
Karen Von Ahsen
Barb Disterhoft
Jane Knock
Marilyn Hulseberg
Catherine Trimpe